And you thought it had something to do with my favourite animal or those exams wizards have to take in their 5th year, didn't you? =P
One song, I have but one song....
Jennifer: But he doesn't talk!
Me: He talks a little bit.
Jennifer: He does? I thought he only sang.
Me: He says, "Wait, don't go!" Oh and he says "hello!" and "how are you!" and "please!"
Jennifer: ...What a deep thinker.
Good friends steal trousers. I'm going to quilt that on a pillow and give it to you.
I'm not mad. I'm just typing through a megaphone.
-Jonny while using CapsLock
On Apples to Apples
And for "easy" we have...sleeping pills and barfing!
The Giggle Twins Are the Giggliest People in the World:
Me: Tomorrow it's supposed to rain-rain-rain.
Kate: Rain-rain-rain? Different from rain-rain and rain?
M: Yes. Rain-rain-rain.
K: Rain-rain-rain.
Maggie: Are you guys saying "rain-rain-rain" to each other?
Both: Yes.
Corey: Oh good, because I seriously thought I was hallucinating for a second there and didn't want to say anything so I wouldn't look crazy.
Kate: He does too talk to you!
Me: Really? How so?
K: Well, he goes, "Hey Megan, blah, blah, blah, British."
Me: It was just banter.
Kate: It was banter with sparkles.
K: Brogan bought me my celebratory cheesecake.
M: Aww, what a sweetie. Literally.
Next comes numbers from a calculation. The piece continues afterwards.
'''
# Relaxed crystal structures (computed, machine-learned potential, ±1.2 kcal/mol per atom)

LiH3O2
Space group C2/m (No. 12), 24 atoms in the conventional cell
Cell: a = 7.388 Å, b = 8.239 Å, c = 3.137 Å, β = 110.13 °
Li ×4; neighbours 4 O at 1.94 Å
H ×8; neighbours 1 O at 1.00 Å
H ×4; neighbours 1 O at 0.97 Å
O ×4; neighbours 2 H at 1.00 Å, 2 Li at 1.95 Å
O ×4; neighbours 1 H at 0.97 Å, 2 Li at 1.94 Å
Volume 44.8 Å³ per formula unit, formation energy -199 kcal/mol

Li4HP5O15
Space group P-1 (No. 2), 50 atoms in the conventional cell
Cell: a = 6.558 Å, b = 7.214 Å, c = 11.373 Å, α = 72.30 °, β = 83.85 °, γ = 85.58 °
Li ×2; neighbours 6 O at 2.02–2.23 Å
Li ×2; neighbours 5 O at 1.97–2.28 Å
Li ×2; neighbours 4 O at 1.87–2.00 Å
Li ×2; neighbours 6 O at 2.03–2.38 Å
P ×2; neighbours 4 O at 1.48–1.61 Å
P ×2; neighbours 4 O at 1.49–1.60 Å
P ×2; neighbours 4 O at 1.48–1.57 Å
P ×2; neighbours 4 O at 1.48–1.62 Å
P ×2; neighbours 4 O at 1.48–1.59 Å
H ×2; neighbours 1 O at 1.03 Å
O ×2; neighbours 1 P at 1.49 Å, 1 Li at 2.09 Å
O ×2; neighbours 1 H at 1.03 Å, 1 P at 1.54 Å, 1 Li at 2.18 Å
O ×2; neighbours 1 P at 1.48 Å, 2 Li at 2.00–2.06 Å
O ×2; neighbours 2 P at 1.57–1.59 Å
O ×2; neighbours 2 P at 1.56–1.61 Å
O ×2; neighbours 2 P at 1.59 Å
O ×2; neighbours 2 P at 1.57–1.62 Å
O ×2; neighbours 2 P at 1.60 Å
O ×2; neighbours 1 P at 1.48 Å, 3 Li at 1.92–2.28 Å
O ×2; neighbours 1 P at 1.48 Å, 3 Li at 2.10–2.38 Å
O ×2; neighbours 1 P at 1.49 Å, 3 Li at 1.97–2.32 Å
O ×2; neighbours 1 P at 1.48 Å, 2 Li at 1.97–2.03 Å
O ×2; neighbours 1 P at 1.48 Å, 2 Li at 1.96–2.09 Å
O ×2; neighbours 1 P at 1.48 Å, 2 Li at 1.87–2.00 Å
O ×2; neighbours 1 P at 1.48 Å, 2 Li at 2.02–2.07 Å
Volume 254.6 Å³ per formula unit, formation energy -1425 kcal/mol

* * *

# Relaxed crystal structures (computed, from a machine-learned potential, ±5 kJ/mol per atom)

Pr12Mn11O36
Space group P2_1/c (No. 14), 118 atoms in the conventional cell
Cell: a = 7.850 Å, b = 22.665 Å, c = 10.778 Å, β = 133.23 °
Pr ×4 at 0.0618 0.0811 0.7870
Pr ×4 at 0.0663 0.4201 0.7636
Pr ×4 at 0.0561 0.7508 0.7729
Pr ×4 at 0.4394 0.5825 0.2134
Pr ×4 at 0.4446 0.2512 0.2150
Pr ×4 at 0.4071 0.9221 0.1971
Mn ×2 at 0.5000 0.5000 0.0000
Mn ×4 at 0.4948 0.6664 0.9975
Mn ×4 at 0.4960 0.8340 0.0003
Mn ×2 at 0.5000 0.0000 0.0000
Mn ×2 at 0.0000 0.5000 0.0000
Mn ×4 at 0.0085 0.3362 0.0032
Mn ×4 at 0.9942 0.8314 0.9981
O ×4 at 0.3211 0.4858 0.7701
O ×4 at 0.3239 0.1509 0.7657
O ×4 at 0.3108 0.8190 0.7632
O ×4 at 0.3163 0.3459 0.7642
O ×4 at 0.3213 0.0144 0.7632
O ×4 at 0.2989 0.6820 0.7583
O ×4 at 0.4859 0.4161 0.0351
O ×4 at 0.4740 0.0822 0.0306
O ×4 at 0.4738 0.7494 0.0301
O ×4 at 0.1805 0.6505 0.9474
O ×4 at 0.1837 0.5150 0.9465
O ×4 at 0.1948 0.3193 0.9528
O ×4 at 0.2003 0.1826 0.9535
O ×4 at 0.1868 0.8459 0.9471
O ×4 at 0.2219 0.9854 0.9468
O ×4 at 0.9736 0.4179 0.9369
O ×4 at 0.9740 0.7480 0.9462
O ×4 at 0.9967 0.0893 0.9657
Volume 698.7 Å³ per formula unit, formation energy −16973 kJ/mol

Dy5NiPb3
Space group P6_3/mcm (No. 193), 18 atoms in the conventional cell
Cell: a = 9.042 Å, c = 6.559 Å
Dy ×6 at 0.0000 0.7561 0.7500
Dy ×4 at 0.6667 0.3333 0.0000
Ni ×2 at 0.0000 0.0000 0.5000
Pb ×6 at 0.0000 0.3966 0.7500
Volume 232.2 Å³ per formula unit, formation energy −605 kJ/mol

Na2SiO3
Space group Cmc2_1 (No. 36), 24 atoms in the conventional cell
Cell: a = 10.484 Å, b = 6.050 Å, c = 4.782 Å
Na ×8 at 0.6655 0.8387 0.4987
Si ×4 at 0.0000 0.8422 0.4603
O ×4 at 0.5000 0.5862 0.6215
O ×8 at 0.8702 0.7118 0.5171
'''
The piece goes on here.
K: Yup. Haha. the cheesecake I mean.
M: Psh, yeah, Brogan. You think this natural beauty
K: Natural.
M: It's like if a cactus and sandpaper got together and had a baby.
K: Yes, the love child of cactus and sandpaper is stubble.
K: And it smells so good. It's like peeling an orange...only grapefruit.
K: If you worry, you'll go crazy, and craziness is not fun. Because then they put you in a straightjacket, and that just seems uncomfortable, ya know? I mean, what if your nose itches? You can't do anything about it! So don't worry about it. And that's the moral of the story. =)
Silly Boys:
M:Where do we find these guys?
J:I have no idea, but can we put them back where they came from?
Just use any term for green, like sick bunny rabbits.
Yeah, did we know this guy or something? Or was Jonny just like Asian, Asian, YES!
-Tom N (recalling a party)
Chris: You're nottttttt fat, Megan! You just have little pockets of extra femininity at your sides.
Me: Those pockets are called FAT, Chris.
C: NO. Those pockets are called, "Man magnettttttttsssss"
Basically, I'm hoping I stay dedicated in my goal to be awesome with my tongue.
Elephant? What the hell is this?
-Chris (commenting on my jewelry)
Goddammit, Megan, I'm more of a woman than you are.
Giving's like taking a dump.
____________
# Crystal structure (calculated, machine-learned potential, ±0.7 kcal/mol per atom)

### MgPm2S4
Space group Pnma (No. 62), 28 atoms in the conventional cell
Cell: a = 13.679 Å, b = 8.069 Å, c = 6.562 Å
Pm ×4 at 0.0000 0.5000 0.5000
Pm ×4 at 0.2283 0.2500 0.9876
Mg ×4 at 0.0979 0.7500 0.9191
S ×8 at 0.1710 0.5154 0.7373
S ×4 at 0.0656 0.2500 0.2401
S ×4 at 0.0908 0.7500 0.2819
Volume 181.1 Å³ per formula unit, formation energy -350 kcal/mol


## Relaxed crystal structure (computed, machine-learned potential, ±0.03 eV/atom)

Ba2MgCu2O4
Space group C2/m (No. 12), 18 atoms in the conventional cell
Cell: a = 17.443 Å, b = 3.331 Å, c = 4.648 Å, β = 92.89 °
Ba ×4 at 0.1726 0.5000 0.2323; neighbours 7 O at 2.54–2.90 Å
Mg ×2 at 0.5000 0.0000 0.0000; neighbours 4 O at 2.11 Å
Cu ×4 at 0.4262 0.5000 0.3284; neighbours 3 O at 1.89–2.06 Å
O ×4 at 0.1816 0.0000 0.7434; neighbours 1 Cu at 1.89 Å, 5 Ba at 2.54–2.90 Å
O ×4 at 0.0403 0.0000 0.2399; neighbours 2 Cu at 2.05 Å, 2 Mg at 2.11 Å, 2 Ba at 2.85 Å
Volume 134.9 Å³ per formula unit, formation energy -1.844 eV/atom
____________
The page goes on here.
I cook, I clean, I fold my clothes...I'm a woman...
The piece is interrupted here by simulation data:
'''
## Relaxed crystal structures (calculated, from a machine-learned potential, ±1.2 kcal/mol per atom)

Er3NiSi3
Space group C2/m (No. 12), 28 atoms in the conventional cell
Cell: a = 10.184 Å, b = 4.132 Å, c = 13.374 Å, β = 110.64 °
Er ×4 at 0.5315 0.0000 0.8807
Er ×4 at 0.3973 0.0000 0.5784
Er ×4 at 0.7522 0.5000 0.2720
Si ×4 at 0.6365 0.5000 0.0424
Si ×4 at 0.5451 0.5000 0.7356
Si ×4 at 0.1135 0.0000 0.5760
Ni ×4 at 0.2481 0.0000 0.9003
Volume 131.7 Å³ per formula unit, formation energy -143 kcal/mol

ErNi10Si2
Space group P4/nmm (No. 129), 26 atoms in the conventional cell, origin choice 2
Cell: a = 8.124 Å, c = 4.637 Å
Er ×2 at 0.2500 0.2500 0.7784
Si ×4 at 0.5000 0.0000 0.5000
Ni ×4 at 0.0000 0.5000 0.0000
Ni ×8 at 0.2500 0.4725 0.2710
Ni ×8 at 0.1036 0.7500 0.2382
Volume 153.0 Å³ per formula unit, formation energy -130 kcal/mol
Same arrangement of atoms: DyNi10Si2, TmNi10Si2, TbNi10Si2, HoNi10Si2

Er4Ni3Si
Space group Pmm2 (No. 25), 8 atoms in the conventional cell
Cell: a = 3.807 Å, b = 4.063 Å, c = 10.229 Å
Er ×1 at 0.0000 0.5000 0.3621
Er ×1 at 0.5000 0.5000 0.8540
Er ×1 at 0.5000 0.0000 0.1426
Er ×1 at 0.0000 0.0000 0.6403
Si ×1 at 0.0000 0.5000 0.0694
Ni ×1 at 0.5000 0.5000 0.5701
Ni ×1 at 0.5000 0.0000 0.4295
Ni ×1 at 0.0000 0.0000 0.9320
Volume 158.2 Å³ per formula unit, formation energy -103 kcal/mol

ErNiSi2
Space group Cmcm (No. 63), 16 atoms in the conventional cell
Cell: a = 3.920 Å, b = 16.493 Å, c = 3.901 Å
Er ×4 at 0.5000 0.3940 0.7500
Si ×4 at 0.0000 0.2501 0.7500
Si ×4 at 0.0000 0.4599 0.2500
Ni ×4 at 0.0000 0.3244 0.2500
Volume 63.1 Å³ per formula unit, formation energy -77 kcal/mol

ErNi2Si2
Space group I4/mmm (No. 139), 10 atoms in the conventional cell
Cell: a = 3.913 Å, c = 9.526 Å
Er ×2 at 0.0000 0.0000 0.0000
Si ×4 at 0.0000 0.0000 0.6250
Ni ×4 at 0.0000 0.5000 0.7500
Volume 72.9 Å³ per formula unit, formation energy -98 kcal/mol
Same arrangement of atoms: YIr2Si2, PuOs2Si2, LuCo2Ge2, CeCo2As2

Er2NiSi3
Space group P-6m2 (No. 187), 6 atoms in the conventional cell
Cell: a = 3.987 Å, c = 7.735 Å
Er ×2 at 0.0000 0.0000 0.7422
Si ×1 at 0.3333 0.6667 0.0000
Si ×1 at 0.6667 0.3333 0.5000
Si ×1 at 0.6667 0.3333 0.0000
Ni ×1 at 0.3333 0.6667 0.5000
Volume 106.5 Å³ per formula unit, formation energy -98 kcal/mol
Same arrangement of atoms: Nd2FeSi3, Pr2NiGe3, Pr2NiSi3, Ce2NiSi3


SmErNi2
Space group Amm2 (No. 38), 8 atoms in the conventional cell
Cell: a = 4.202 Å, b = 3.696 Å, c = 10.259 Å
Sm ×2; neighbours 7 Ni at 2.89–2.91 Å, 6 Er at 3.56–3.60 Å, 4 Sm at 3.70–4.20 Å
Er ×2; neighbours 7 Ni at 2.83–2.98 Å, 6 Sm at 3.56–3.60 Å, 4 Er at 3.70–4.20 Å
Ni ×2; neighbours 2 Ni at 2.58 Å, 3 Er at 2.83–2.98 Å, 4 Sm at 2.89 Å
Ni ×2; neighbours 2 Ni at 2.58 Å, 4 Er at 2.87 Å, 3 Sm at 2.89–2.91 Å
Volume 79.7 Å³ per formula unit, formation energy -37 kcal/mol

ErNiSn4
Space group Cmmm (No. 65), 24 atoms in the conventional cell
Cell: a = 4.336 Å, b = 28.124 Å, c = 4.385 Å
Er ×4; neighbours 10 Sn at 3.14–3.41 Å, 6 Er at 3.88–4.39 Å
Ni ×4; neighbours 8 Sn at 2.62–2.72 Å, 1 Ni at 2.93 Å
Sn ×4; neighbours 2 Ni at 2.72 Å, 5 Sn at 3.07 Å, 2 Er at 3.20 Å
Sn ×4; neighbours 2 Sn at 2.94 Å, 6 Er at 3.14–3.41 Å
Sn ×4; neighbours 2 Ni at 2.71 Å, 5 Sn at 3.08 Å, 2 Er at 3.20 Å
Sn ×2; neighbours 4 Ni at 2.62 Å, 6 Sn at 3.08 Å
Sn ×2; neighbours 4 Ni at 2.64 Å, 6 Sn at 3.07 Å
Volume 133.7 Å³ per formula unit, formation energy -59 kcal/mol

Er6Ni2Sn
Space group Immm (No. 71), 36 atoms in the conventional cell
'''
(end of the data)
You sound like a boy going through puberty.
-Chris (commenting on my lovely sick voice)
I'm a Chia Pet!
-Andy (wearing tights)